Supporting Small Business

-- calculated results --
'''
## Calculated effects of one substituent (isolated molecules, 298.15 K, machine-learned potential, ±0.02 eV)

### Bond dissociation enthalpy

substituent: molecule; product; bond dissociation enthalpy (eV)
azidocarbonyl: CC(CCC(F)(F)F)C(=O)N=[N+]=[N-]; CC(C[CH]C(F)(F)F)C(=O)N=[N+]=[N-] + [H]; 4.411
methyl: CC(C)CCC(F)(F)F; CC(C)C[CH]C(F)(F)F + [H]; 4.409
nitro: CC(CCC(F)(F)F)[N+](=O)[O-]; CC(C[CH]C(F)(F)F)[N+](=O)[O-] + [H]; 4.439
isopropyl: CC(C)C(C)CCC(F)(F)F; CC(C)C(C)C[CH]C(F)(F)F + [H]; 4.388
H: CCCCC(F)(F)F; CCC[CH]C(F)(F)F + [H]; 4.424
carbamoyl: CC(CCC(F)(F)F)C(N)=O; CC(C[CH]C(F)(F)F)C(N)=O + [H]; 4.404
diazomethyl: CC(C=[N+]=[N-])CCC(F)(F)F; CC(C=[N+]=[N-])C[CH]C(F)(F)F + [H]; 4.419
methoxycarbonyl: COC(=O)C(C)CCC(F)(F)F; COC(=O)C(C)C[CH]C(F)(F)F + [H]; 4.443
amino: CC(N)CCC(F)(F)F; CC(N)C[CH]C(F)(F)F + [H]; 4.419
acetyl: CC(=O)C(C)CCC(F)(F)F; CC(=O)C(C)C[CH]C(F)(F)F + [H]; 4.405
fluoro: CC(F)CCC(F)(F)F; CC(F)C[CH]C(F)(F)F + [H]; 4.445
chloro: CC(Cl)CCC(F)(F)F; CC(Cl)C[CH]C(F)(F)F + [H]; 4.441
bromo: CC(Br)CCC(F)(F)F; CC(Br)C[CH]C(F)(F)F + [H]; 4.443
hydroxymethyl: CC(CO)CCC(F)(F)F; CC(CO)C[CH]C(F)(F)F + [H]; 4.400
acetamido: CC(=O)NC(C)CCC(F)(F)F; CC(=O)NC(C)C[CH]C(F)(F)F + [H]; 4.420
trifluoromethyl: CC(CCC(F)(F)F)C(F)(F)F; CC(C[CH]C(F)(F)F)C(F)(F)F + [H]; 4.411
hydroxy: CC(O)CCC(F)(F)F; CC(O)C[CH]C(F)(F)F + [H]; 4.442
dimethylamino: CC(CCC(F)(F)F)N(C)C; CC(C[CH]C(F)(F)F)N(C)C + [H]; 4.414
carboxy: CC(CCC(F)(F)F)C(=O)O; CC(C[CH]C(F)(F)F)C(=O)O + [H]; 4.420
acetoxy: CC(=O)OC(C)CCC(F)(F)F; CC(=O)OC(C)C[CH]C(F)(F)F + [H]; 4.443
ethyl: CCC(C)CCC(F)(F)F; CCC(C)C[CH]C(F)(F)F + [H]; 4.404
phenyl: CC(CCC(F)(F)F)c1ccccc1; CC(C[CH]C(F)(F)F)c1ccccc1 + [H]; 4.433
formyl: CC(C=O)CCC(F)(F)F; CC(C=O)C[CH]C(F)(F)F + [H]; 4.407
cyano: CC(C#N)CCC(F)(F)F; CC(C#N)C[CH]C(F)(F)F + [H]; 4.445
methoxy: COC(C)CCC(F)(F)F; COC(C)C[CH]C(F)(F)F + [H]; 4.429
benzyl: CC(CCC(F)(F)F)Cc1ccccc1; CC(C[CH]C(F)(F)F)Cc1ccccc1 + [H]; 4.397
methylthio: CSC(C)CCC(F)(F)F; CSC(C)C[CH]C(F)(F)F + [H]; 4.414
tert-butyl: CC(CCC(F)(F)F)C(C)(C)C; CC(C[CH]C(F)(F)F)C(C)(C)C + [H]; 4.377
ethynyl: C#CC(C)CCC(F)(F)F; C#CC(C)C[CH]C(F)(F)F + [H]; 4.437
mercapto: CC(S)CCC(F)(F)F; CC(S)C[CH]C(F)(F)F + [H]; 4.431
methylsulfonyl: CC(CCC(F)(F)F)S(C)(=O)=O; CC(C[CH]C(F)(F)F)S(C)(=O)=O + [H]; 4.409
aminomethyl: CC(CN)CCC(F)(F)F; CC(CN)C[CH]C(F)(F)F + [H]; 4.380
vinyl: C=CC(C)CCC(F)(F)F; C=CC(C)C[CH]C(F)(F)F + [H]; 4.420
cyclopropyl: CC(CCC(F)(F)F)C1CC1; CC(C[CH]C(F)(F)F)C1CC1 + [H]; 4.414

substituent: molecule; product; bond dissociation enthalpy (eV)
acetamido: C#CCC(=O)Nc1cccc(NC(C)=O)c1; C#CCC(=O)Nc1[c]c(NC(C)=O)ccc1 + [H]; 4.919
mercapto: C#CCC(=O)Nc1cccc(S)c1; C#CCC(=O)Nc1[c]c(S)ccc1 + [H]; 4.908
cyclopropyl: C#CCC(=O)Nc1cccc(C2CC2)c1; C#CCC(=O)Nc1[c]c(C2CC2)ccc1 + [H]; 4.919
hydroxymethyl: C#CCC(=O)Nc1cccc(CO)c1; C#CCC(=O)Nc1[c]c(CO)ccc1 + [H]; 4.920
cyano: C#CCC(=O)Nc1cccc(C#N)c1; C#CCC(=O)Nc1[c]c(C#N)ccc1 + [H]; 4.990
methoxycarbonyl: C#CCC(=O)Nc1cccc(C(=O)OC)c1; C#CCC(=O)Nc1[c]c(C(=O)OC)ccc1 + [H]; 4.968
methylsulfonyl: C#CCC(=O)Nc1cccc(S(C)(=O)=O)c1; C#CCC(=O)Nc1[c]c(S(C)(=O)=O)ccc1 + [H]; 4.961
tert-butyl: C#CCC(=O)Nc1cccc(C(C)(C)C)c1; C#CCC(=O)Nc1[c]c(C(C)(C)C)ccc1 + [H]; 4.847
vinyl: C#CCC(=O)Nc1cccc(C=C)c1; C#CCC(=O)Nc1[c]c(C=C)ccc1 + [H]; 4.884
methyl: C#CCC(=O)Nc1cccc(C)c1; C#CCC(=O)Nc1[c]c(C)ccc1 + [H]; 4.912
H: C#CCC(=O)Nc1ccccc1; C#CCC(=O)Nc1[c]cccc1 + [H]; 4.907
isopropyl: C#CCC(=O)Nc1cccc(C(C)C)c1; C#CCC(=O)Nc1[c]c(C(C)C)ccc1 + [H]; 4.880
'''

19 August 2024


Ms PAYNE (Canberra) (17:59): Small businesses are facing a lot of pressure right now. I know that from talking to the small businesses in my community. The Albanese Labor government is committed to helping small businesses build resilience in the long term and to providing practical support for small businesses that are experiencing challenges. This year's budget provides more than $640 million in practical, targeted support for small businesses. For small businesses that need assistance, there is a free, government-supported phone line, the Small Business Debt Helpline, with experienced small business financial counsellors who can provide advice to weather a difficult time. This helps to support the mental health of small business owners who face unique challenges, as their mental state is connected to the financial health of their businesses.

The text is interrupted here by calculated results:
**Geometry, computed (isolated molecules, Å, at the energy minimum)**

25
C9H9BF3NO2
H 2.8311 -0.2451 0.9535
H -1.3643 3.8745 2.7471
H -0.7777 0.2203 1.1175
C 0.9030 -0.4683 -0.0360
F -1.6022 -3.1471 -3.3646
C 0.8352 2.4297 0.6444
N 1.9427 1.5525 0.9917
C -1.3774 -1.1974 -0.3656
C 1.9405 0.3182 0.6790
C -0.9589 -2.0315 -1.3959
H 1.2732 3.2984 0.1424
O -1.0744 3.5382 1.8960
C -0.4485 -0.4169 0.3093
O 0.8087 2.9113 3.1614
F -3.1740 -2.3581 -2.1185
C 0.3860 -2.1049 -1.7414
H -2.4222 -1.1538 -0.0959
F -2.0742 -4.0975 -1.4941
B 0.1625 2.9797 1.9676
H 1.6662 2.4886 3.0479
H 0.7049 -2.7586 -2.5397
H 0.1045 2.0009 -0.0433
H 2.3597 -1.3936 -1.3115
C -1.9554 -2.9060 -2.0980
C 1.3109 -1.3333 -1.0531
SMILES: OB(O)C/N=C\c1ccc(C(F)(F)F)cc1


## Enthalpies of homolysis (calculated, isolated molecules, 298.15 K, ±0.02 eV)

### C#Cc1cc(-c2ccccc2)nc(C(=O)O)n1

bond: radicals formed, enthalpy of homolysis (eV)
C-H: [C]#Cc1cc(-c2ccccc2)nc(C(=O)O)n1 + [H], 5.821
C-C: [C]#C + O=C(O)c1n[c]cc(-c2ccccc2)n1, 5.805
C-C: C#Cc1c[c]nc(C(=O)O)n1 + [c]1ccccc1, 5.055
C-H: C#Cc1[c]c(-c2ccccc2)nc(C(=O)O)n1 + [H], 4.956
C-H: C#Cc1cc(-c2c[c]ccc2)nc(C(=O)O)n1 + [H], 4.903
C-H: C#Cc1cc(-c2cc[c]cc2)nc(C(=O)O)n1 + [H], 4.903
C-H: C#Cc1cc(-c2[c]cccc2)nc(C(=O)O)n1 + [H], 4.836
O-H: C#Cc1cc(-c2ccccc2)nc(C([O])=O)n1 + [H], 4.801
C-O: C#Cc1cc(-c2ccccc2)nc([C]=O)n1 + [OH], 4.785
C-C: C#Cc1cc(-c2ccccc2)n[c]n1 + O=[C]O, 4.301

### C#Cc1cc(-c2ccccc2)nc(O)n1

C-H: [C]#Cc1cc(-c2ccccc2)nc(O)n1 + [H], 5.805
C-C: [C]#C + Oc1n[c]cc(-c2ccccc2)n1, 5.773
C-O: C#Cc1cc(-c2ccccc2)n[c]n1 + [OH], 5.116
C-C: C#Cc1c[c]nc(O)n1 + [c]1ccccc1, 5.004
C-H: C#Cc1[c]c(-c2ccccc2)nc(O)n1 + [H], 4.995
C-H: C#Cc1cc(-c2cc[c]cc2)nc(O)n1 + [H], 4.898
C-H: C#Cc1cc(-c2c[c]ccc2)nc(O)n1 + [H], 4.891
C-H: C#Cc1cc(-c2[c]cccc2)nc(O)n1 + [H], 4.840
O-H: C#Cc1cc(-c2ccccc2)nc([O])n1 + [H], 4.524

### C#Cc1cc(Br)nc(Br)n1

C-H: [C]#Cc1cc(Br)nc(Br)n1 + [H], 5.824
C-C: [C]#C + Brc1c[c]nc(Br)n1, 5.766
C-H: C#Cc1[c]c(Br)nc(Br)n1 + [H], 5.072
C-Br: C#Cc1cc(Br)n[c]n1 + [Br], 3.362
C-Br: C#Cc1c[c]nc(Br)n1 + [Br], 3.341

### C#Cc1cc(Br)nc(C(C)C)n1

C-H: [C]#Cc1cc(Br)nc(C(C)C)n1 + [H], 5.808
C-C: [C]#C + CC(C)c1n[c]cc(Br)n1, 5.731
C-H: C#Cc1[c]c(Br)nc(C(C)C)n1 + [H], 5.046
C-H: C#Cc1cc(Br)nc(C([CH2])C)n1 + [H], 4.445
C-C: C#Cc1cc(Br)n[c]n1 + C[CH]C, 4.429
C-H: C#Cc1cc(Br)nc([C](C)C)n1 + [H], 3.699
C-C: C#Cc1cc(Br)nc([CH]C)n1 + [CH3], 3.374
C-Br: C#Cc1c[c]nc(C(C)C)n1 + [Br], 3.329

### C#Cc1cc(C#N)nc(Br)n1

C-H: [C]#Cc1cc(C#N)nc(Br)n1 + [H], 5.833
C-C: [C]#C + N#Cc1c[c]nc(Br)n1, 5.774
C-C: C#Cc1c[c]nc(Br)n1 + [C]#N, 5.339
C-H: C#Cc1[c]c(C#N)nc(Br)n1 + [H], 5.088
C-Br: C#Cc1cc(C#N)n[c]n1 + [Br], 3.356

### C#Cc1cc(C#N)nc(C#C)n1

C-H: [C]#Cc1nc(C#C)cc(C#N)n1 + [H], 5.826
C-H: [C]#Cc1cc(C#N)nc(C#C)n1 + [H], 5.826
C-C: C#Cc1cc(C#N)n[c]n1 + [C]#C, 5.784
C-C: [C]#C + C#Cc1n[c]cc(C#N)n1, 5.747
C-C: C#Cc1c[c]nc(C#C)n1 + [C]#N, 5.336
C-H: C#Cc1[c]c(C#N)nc(C#C)n1 + [H], 5.071

### C#Cc1cc(C#N)nc(C(F)(F)F)n1

C-H: [C]#Cc1cc(C#N)nc(C(F)(F)F)n1 + [H], 5.836
C-C: [C]#C + N#Cc1c[c]nc(C(F)(F)F)n1, 5.781
C-C: C#Cc1c[c]nc(C(F)(F)F)n1 + [C]#N, 5.325
C-H: C#Cc1[c]c(C#N)nc(C(F)(F)F)n1 + [H], 5.079
C-F: C#Cc1cc(C#N)nc([C](F)F)n1 + [F], 5.040
C-C: C#Cc1cc(C#N)n[c]n1 + F[C](F)F, 4.441

### C#Cc1cc(C(=O)OC)nc(SC)n1

C-H: [C]#Cc1cc(C(=O)OC)nc(SC)n1 + [H], 5.808
C-C: [C]#C + COC(=O)c1c[c]nc(SC)n1, 5.733
C-H: C#Cc1[c]c(C(=O)OC)nc(SC)n1 + [H], 5.085
C-O: C#Cc1cc([C]=O)nc(SC)n1 + C[O], 4.409
C-H: C#Cc1cc(C(=O)O[CH2])nc(SC)n1 + [H], 4.310

Other ways our government is supporting the financial health of small businesses is through the NewAccess for Small Business Owners program, which provides tailored, free and confidential mental health support to small business owners. Small businesses can also engage early with the Australian Taxation Office, which can provide support to people finding themselves in difficulty. Our government is also funding the expansion of the National Tax Clinic program, with an additional five clinics across the country providing small businesses and individuals with better tax advice and help. Small businesses can also access the Tax Concierge Service through the Australian Small Business and Family Enterprise Ombudsman. This ombudsman is funded to provide support where there may be disputes.

We are easing the pressure on small businesses by streamlining processes to minimise administrative burdens and to help them bounce back from challenges. In particular, eligible small businesses will receive the $325 energy bill relief payment under our most recent budget. Our government also provided $1.8 million to progress regulatory reforms to retail energy markets that will ensure small businesses are on electricity contracts that work better for them. I was really pleased to visit a small business in my electorate, the Scott Leggo Gallery, with the Minister for Small Business to talk about those announcements from our budget and hear how it would benefit them.

We are levelling the playing field for small businesses by enabling healthy competition and ensuring small businesses get a fair go. We are supporting small businesses to grow by removing barriers to entry and we're encouraging growth in the small business sector by reviewing and reforming Australia's competition policy settings to increase productivity, reduce the cost of living and boost wages. Australian small businesses are obviously vital to the country's prosperity. We are doing everything we can to ensure that small businesses continue to play their critical role in making Australia's economy stronger.

The member for Casey's assertions that we are failing small businesses are utterly false. We are doing more than ever to support small businesses and ensure that they continue to thrive in the future. We know that, with the unwinding of COVID-era relief, the number of corporate insolvencies is slightly exceeding previous peaks. However, the level of corporate insolvencies as a proportion of all companies is lower than the long-term historical average. Companies entering external administration are also increasingly using the small business restructuring process to successfully restructure their debt and remain in business. This is something I've heard a lot about from people in my electorate. The government will continue to monitor developments in this space.

We know small businesses are the engine room of our nation's economy. They collectively employ more than five million Australians and contribute more than $500 billion to our nation's economy every year. We are continuing to back Australia's 2.5 million small businesses to ensure that they have confidence and certainty going forward. We are lucky that, in the member for Franklin, we have a minister for small business who is passionate about and committed to helping small businesses thrive.

By backing Australian small business, we are backing Australia's future economic growth. We are supporting local communities to whom small businesses provide jobs, revenue and services, strengthening these communities. By building small business resilience we build the resilience of the nation.